Preamp Deal of the Century

If anyone is looking for a true "World Class" preamp at a very fair price..heed my advice. I just recieved a Supratek Syrah preamp that was hand built by Mick Maloney in Western Australia, and it is absolutely beautiful! This preamp is the best deal you will ever find. I would put it up against any preamp out there for both looks and sound. Price? $2500 for the Syrah (includes Killer Phono stage). Not into phono? Try the Chardonney line stage for $2100. Don't get me wrong, I am not associated with this company. I am just a very happy owner! This preamp is VERY dynamic, yet liquid. It conveys the sound of music better than any other preamp that I have ever heard! You can check out the Supratek website at www.
"The defensiveness I have inadvertantly elicited speaks volumes about the insecurity of those so supposedly satisfied with their purchase..."

Well, let's see here, Khrys. You've come upon a thread which is undoubtedly one of the most amazing in the history of Audiogon due not only to its length, but the overwhelming consensus and joy over a relatively unknown product that has transformed so many systems, and you feel compelled to jump into the fray with no experience whatsoever with the product. Your "devil's advocate" position, as far as my feeble mind can discern it, breaks down as follows:

1)Anyone who buys the Supratek without auditioning it first is a sucker by definition because:
a)it isn't carried by dealers
b)it hasn't been reviewed in major audio journals
c)it hasn't been showcased at CES
d)it hasn't been widely advertised in commerical ads

2)Anyone who buys Supratek gear is incapable of an objective response to it because we have been suckered into buying it in the first place, and are now "stuck with it." Therefore, we have no choice but to like it in order to validate our irrational behavior and "lack of discernment."

3)Anyone who buys Supratek gear is a fool because something might happen to it, and then where would we be?

I think your ego has caused you to misinterpet our responses to your inane posts, Khrys. You see them all as just another attempt to validate our purchases as an overreaction to your superior critical thinking skills. In fact, we are simply pointing out the obvious to all potential Supratek customers--YOU have not heard the gear and we have. Your implication that the audiophiles who have bought and love Supratek gear are sheep--unable to form objective critical judgments about it--is beyond ridiculous. I would wager that there are few, if any, Supratek owners who have not bought other audio gear (whether based on word of mouth or your precious reviews and advertisements) that, once in their systems, did not quite suit them for one reason or another. I don't know if you've noticed, but audiophiles buy and sell equipment all the time--once in a great while, you will even see a Supratek unit for sale on this site--often because we buy things that are not quite what we had hoped. For the vast majority of us in this thread, the Supratek is that rarest of audio birds, gear that not only lives up to but exceeds expectations.

Make no mistake about it--we are not defending our purchase to you, to ourselves, or to anyone else. We are defending a company that has given us all so much joy, while reassuring potential Supratek customers that your arguments are utterly baseless. Each person can make up his/her own mind whether the consensus and testimonials of so many experienced audiophiles with nothing to gain from their endorsement are more or less persuasive than a magazine advertisement or a review in Stereophile....or your "devil's advocate" protestations.

One last thing---your apology would come across as slightly more "sincere" if you did not follow it with another insult. But thanks anyway.

Happy New Year to all.

The article is interrupted here by simulation data:
/*
## Reaction enthalpies from bond strengths, calculated (gas phase, 298.15 K, bond dissociation enthalpies in kJ/mol, from a machine-learned potential, ±1.9 kJ/mol)

CN(C)C=CN=[N+]=[N-] + hydrogen ([H][H]) → dimethylamine (CNC) + C=CN=[N+]=[N-]: ΔH -30.8 kJ/mol
  broken: N-C in CN(C)C=CN=[N+]=[N-] 399.3, H-H in hydrogen ([H][H]) 435.4
  formed: N-H in dimethylamine (CNC) 392.6, C-H in C=CN=[N+]=[N-] 472.9
*/
The article goes on here.

Devils Advocate? Interesting analogy and some food for thought here.How does one qualify as a "Devils Advocate"?? Perhaps... we can post an internet polling station here, and all of us "insecure members" can vote for you or whomever else aspires to assume this distinctive title "The Internet Devils Advocate" Yeah! Who knows... you could become really famous here on the Gon ... Maybe even become a "Legend in your own Mind". You would get my vote.
Waltersalas, extremely well-said.

And beyond that, I am not sure why anyone here is wasting anymore time with Khrys. He obviously just wants to hear himself talk even if no one else does.
Khrys...I will admit, at times in my life i have had fellings of insecurity and confusion... Other times i have strung human ears on a boot laces to validate numbers... You have been a laugh... Its time to move on...
I do not own the Supratek Syrah but I have heard it on more than one occasion in different rooms and with different amplification. Once was with the Berning and Merlin VSM speakers. Another was in my own home with both the Joule VZN80 and the Berning amp and my own Merlin VSM speakers. If a preamp can keep up with those components/speakers then it is pretty good. There is no doubt the Syrah is all it is cracked up to be. No way are you going to find anywhere else the performance, build quality, looks, and a phono stage in an all tube preamp for $2,500. If anyone knows of something better for the money please let me know. It is an absolute no brainer and based on what I have heard, makes spending a lot more money on a preamp a lot harder to do. Personally I am going to try the Joule LAP 150. Mostly because I expect (and hope) it will be better. It may not be. And I am very partial to the Joule equipment because it's works so well with my Merlins and sounds so good. And partly because I know of one available for a great price. If everyone were lucky enough to hear the Syrah they would have a much better frame of reference for performance and would likely save themselves a lot of money. Of course, Mick would also be backed up for years with orders...
